  • £62 Winter New Patient Special
Expires 7th February 2025

Get Your You Back This January

When I first read the below statement I knew it was something I wanted to share with you all.

“It isn’t about giving anything up. It’s about getting something back. Get your fun back. Get your energy back. Get your calm back. Get your YOU back. “

I am talking about Dry January! This is the UK’s one-month alcohol-free challenge. Are you taking part?

Research has shown that of those who join Dry January, 70% have better sleep and 66% have more energy, how amazing!

(simulation data from elsewhere)
<<<
## Crystal structures of Li5Mn5O12 (calculated, machine-learned potential, ±7 meV/atom)

1) P1, 204.6 Å³ per formula unit, relative energy 1 meV/atom
   Li: 5 to 6 O at 1.94–2.44 Å
   Mn: 6 O at 1.86–2.16 Å, 0 to 2 Mn at 2.80 Å
   O: 2 to 3 Mn at 1.86–2.16 Å, 1 to 3 Li at 1.94–2.44 Å
2) P-1, 215.4 Å³ per formula unit, relative energy 0 meV/atom
   Li: 4 to 6 O at 1.91–2.13 Å
   Mn: 6 O at 1.87–2.10 Å
   O: 2 to 3 Mn at 1.87–2.10 Å, 0 to 3 Li at 1.91–2.13 Å
3) P1, 195.0 Å³ per formula unit, relative energy 4 meV/atom
   Li: 5 to 6 O at 1.90–2.47 Å
   Mn: 6 O at 1.81–2.24 Å, 0 to 2 Mn at 2.77–2.81 Å
   O: 2 to 3 Mn at 1.81–2.24 Å, 1 to 4 Li at 1.90–2.47 Å


## Crystal structures of Li5Mn6B6O18 (±20 kJ/mol)

A) Cc, 353.3 Å³ per formula unit, energy above the lowest 0.0 kJ/mol; a = 15.483 Å, b = 8.985 Å, c = 11.489 Å, β = 117.8 °
   Li: 4 O at 1.81–2.16 Å
   Mn: 5 O at 1.90–2.31 Å
   B: 3 O at 1.35–1.42 Å
   O: 1 B at 1.35–1.42 Å, 1 to 2 Mn at 1.90–2.31 Å, 0 to 2 Li at 1.81–2.16 Å
B) P1, 354.8 Å³ per formula unit, energy above the lowest 30.9 kJ/mol; a = 8.093 Å, b = 8.636 Å, c = 12.442 Å, α = 109.9 °, β = 90.2 °, γ = 117.8 °
   Li: 4 O at 1.84–2.09 Å
   Mn: 5 O at 1.90–2.26 Å
   B: 3 O at 1.34–1.40 Å
   O: 1 B at 1.34–1.40 Å, 0 to 2 Li at 1.84–2.09 Å, 1 to 2 Mn at 1.90–2.26 Å
C) Cm, 355.2 Å³ per formula unit, energy above the lowest 44.3 kJ/mol; a = 16.144 Å, b = 12.416 Å, c = 8.178 Å, β = 119.9 °
   Li: 4 O at 1.88–2.04 Å
   Mn: 5 O at 1.94–2.34 Å
   B: 3 O at 1.34–1.46 Å
   O: 1 B at 1.34–1.46 Å, 1 to 2 Mn at 1.94–2.34 Å, 0 to 2 Li at 1.88–2.04 Å
D) P1, 356.4 Å³ per formula unit, energy above the lowest 16.0 kJ/mol; a = 5.100 Å, b = 6.055 Å, c = 11.832 Å, α = 84.6 °, β = 78.5 °, γ = 87.6 °
   Li: 4 O at 1.86–2.04 Å
   Mn: 5 O at 1.91–2.30 Å
   B: 3 O at 1.34–1.44 Å
   O: 1 B at 1.34–1.44 Å, 1 to 2 Mn at 1.91–2.30 Å, 0 to 2 Li at 1.86–2.04 Å
E) P1, 356.5 Å³ per formula unit, energy above the lowest 23.7 kJ/mol; a = 5.107 Å, b = 7.813 Å, c = 9.518 Å, α = 75.3 °, β = 76.2 °, γ = 88.3 °
   Li: 4 O at 1.87–2.05 Å
   Mn: 5 O at 1.90–2.38 Å
   B: 3 O at 1.35–1.43 Å
   O: 1 B at 1.35–1.43 Å, 1 to 2 Mn at 1.90–2.38 Å, 0 to 2 Li at 1.87–2.05 Å
F) P1, 353.4 Å³ per formula unit, energy above the lowest 30.8 kJ/mol; a = 8.053 Å, b = 8.621 Å, c = 12.442 Å, α = 109.5 °, β = 90.5 °, γ = 117.7 °
   Li: 4 O at 1.85–2.05 Å
   Mn: 5 O at 1.88–2.31 Å
   B: 3 O at 1.35–1.41 Å
   O: 1 B at 1.35–1.41 Å, 0 to 2 Li at 1.85–2.05 Å, 1 to 2 Mn at 1.88–2.31 Å
G) P1, 356.4 Å³ per formula unit, energy above the lowest 5.8 kJ/mol; a = 5.166 Å, b = 6.051 Å, c = 12.658 Å, α = 84.4 °, β = 88.5 °, γ = 64.8 °
   Li: 4 O at 1.87–2.04 Å
   Mn: 5 O at 1.89–2.36 Å
   B: 3 O at 1.35–1.41 Å
   O: 1 B at 1.35–1.41 Å, 0 to 2 Li at 1.87–2.04 Å, 1 to 2 Mn at 1.89–2.36 Å
H) Pm, 355.3 Å³ per formula unit, energy above the lowest 47.3 kJ/mol; a = 8.072 Å, b = 12.427 Å, c = 8.129 Å, β = 119.4 °
   Li: 4 O at 1.88–2.03 Å
   Mn: 5 O at 1.92–2.37 Å
   B: 3 O at 1.34–1.44 Å
   O: 1 B at 1.34–1.44 Å, 0 to 2 Li at 1.88–2.03 Å, 1 to 2 Mn at 1.92–2.37 Å


## Crystal structures of Li5Mn9TiO20

a) P1, 349.2 Å³ per formula unit, energy above the lowest 0.0 kJ/mol; a = 5.720 Å, b = 5.884 Å, c = 23.849 Å, α = 85.5 °, β = 83.6 °, γ = 61.2 °
   Li: 4 O at 1.90–2.05 Å
   Ti: 6 O at 1.85–2.06 Å, 1 to 2 Mn at 2.82–2.85 Å
   Mn: 6 O at 1.85–2.27 Å, 0 to 1 Ti at 2.82–2.85 Å, 0 to 1 Mn at 2.81 Å
   O: 2 to 3 Mn at 1.85–2.27 Å, 0 to 1 Ti at 1.85–2.06 Å, 1 Li at 1.90–2.05 Å
>>>
Back to the page.

You may be wondering why as a centre providing chiropractic care, we would like to write a blog about Dry January, and my question to you is, can you remember the 3 T’s? Hint- Alcohol can affect all three.

Thoughts, Traumas and Toxins. These 3 T’s are the causes of Subluxations in our body. When your spine is adjusted by a chiropractor, their aim is to correct these subluxations so that your brain and body start to work together again and restore optimal function.

Subluxations interrupt how the spinal cord is sending a message from your brain to your body. In very simple terms, like a kink in a hose pipe, not enough water gets through, and the plant begins to wither and wilt.

We know that the brain is controlling everything in your body from how you feel pain, to how your heart is beating, stomach is digesting and how quickly you heal. Therefore, any interruption in how the brain can speak to your body (such as drinking alcohol) will reduce how well your body works long term and can lead to a variety of problems.

Let me share an insight to how the 3 T’s can be affected by alcohol…

Thoughts can be affected by the heightened emotions alcohol can cause us to have as it is a depressant, not to mention if you get a hangover the next day. Alcohol can cause your body trauma internally through your liver’s ability to regenerate new cells, stumbling or falling over under the influence of alcohol will also cause some trauma to your body. Alcohol is a toxin that is highly diffusible through the cell membrane and affects most organs, especially the liver.

Now that I’ve shared 3 ways alcohol can negatively impact the body, I would like to share some easy positive tips you can bring into this new year with you.

Thoughts: Meditation is a great way to learn how to relax and listen to your thoughts and feelings as life gets busy throughout the day. I like to practice gratitude when meditating and think of what I am grateful for that day which sets me up for a good day.

Traumas: Moving our body in a positive way for at least 30 minutes a day is a great habit to get into, this can be a walk, run, swim or anything you can enjoy with the aim being to raise your heart rate.

Toxins: What we put into our body, ensuring we eat plenty of fresh fruit and vegetables, trying to avoid processed foods is great for our health long-term.

The 3 T’s once identified and understood as to how they can affect the body allows us to be able to make positive lifestyle choices, which support you through your chiropractic journey to be able to break barriers and achieve your impossible.

If following this blog you are interested on cutting down your alcohol intake, I have linked  Dr Sarah’s blog from a few months ago on how alcohol can affect the body, and what we can do about it, if you would like to learn more click here 👉 https://epochcentres.co.uk/how-does-alcohol-impact-our-brain-and-body/.

If Dry January is something you are thinking of doing, please let us know, we would love to support you! www.alcoholchange.org.uk/get-involved/campaigns/dry-january

As always, if there is any further information you would like us to share or if you have any questions following this topic, please do let us know and we will try to help the best we can.

With love,

Sarah Waller